With Phenomenal, Explosive Energy & Passion
Now Transforming Lives in Qatar as Well
What is a life coach?
Thank you for asking, allow me to share my informed opinion in a simplified manner.
Life coaching is a process of understanding the discomforts of an individual and gradually initiate mechanisms, skills and guidance that encourages healing and balancing of the journey at life.
Please Share your Journey as a accredited and renowned number 1 Life Coach in Dubai:
Thank you for your interest at my high vibrational and deep meaning and purposeful life as Dubai Life Coach.

For purpose of simplicity, I arrived in Dubai in 2006 and whilst having a substantial profile of business interests in South Africa as well as London to expand my spiritual journey. At the time of arriving in Dubai, Life Coaching was not even a topic to be spoken about so the industry was at its infancy stage. (Pretty much like Qatar today). Back then it was unthinkable for any Arab National to be speaking about their life discomforts with a total stranger, let alone pay for such a service.
Alhamdulillah I am extremely blessed that my initial clients back then, were 70% Emirati Royal Family members who instantly took to my energy, the passion I have for what I do and the direct approach infusing spirituality with my religious beliefs as a Muslim. Immediately opened a company that over a short period expanded into corporate training and development facility as well.
We would do staff assessments and offer clients solutions to the weaknesses we find within their companies. Naturally speaking, whilst doing the one-on-one assessments, I create a connection with the staff, a connection of the highest integrity with them trusting me with speaking about their discomforts and or life traumas. Majority of these beautiful souls would sign up for personal coaching and when they find their Joy, they tell others. So my name and reputation spread extremely fast and wide over the shortest period.

We developed Dubai real estate training and development program that today 17 years later are still the leading Dubai real estate training , development and recruitment company in Dubai – UAE.
In addition, I regularly conduct seminars on various topics ranging as below:
🔹 Spirituality
🔹 Relationships
🔹 Marriage
🔹 Career Development
🔹 Employee Assist Programs
🔹 Dubai Real Estate Masters’ Program
🔹 Sales & Marketing
🔹 Social Media Training & Development
🔹 Hospitality – Hotel Training Programs
🔹 Food & Beverage (Restaurants Cafes )
🔹 Addictive Behavioural workshops
🔹 Health & Wellness Seminars to Health & Fitness Coaches
🔹 Parenting | Single Parenting | Joint Parenting
🔹Management Training & Development Programs
This year of 2023, we have accepted much more international interest for my presence in various parts of the world for either guest speaking at events and or seminars on selected topics above which has escalated to 120 seminars since we started in February 2023.
What is your opinion of Life Coach industry as a whole?
Thank you for the opportunity to finally express myself on this topic in a manner that should create clarity to those who ‘Practicing’ or thinking of becoming a Life Coach.
We live in a society that being a Life Coach is the go to place when you don’t know what else do as a ‘job’. It’s also a great topic of discussion at parties and events when someone has just started in the industry. The challenge is that you can now buy a ‘Life Coach’ certification online for $20 and you only require 5 hours of training. There is also an illusional belief that you can be a life coach after you survive a marriage, heavy break up, lost a loved one to death and or have had a tough life and have survived.
There are more fake life coaches in the industry worldwide than you could actually imagine. Social media doesn’t make it any easier, especially when you a woman, pretty face with a strong body. Doesn’t matter what you say, people will like it, follow you and create an environment that someone who really requires deep counselling, chooses the incorrect life coach. Recently here in Qatar on a prestigious online digital platform, one of Qatar ‘better known Life Coaches” gave career and personal advice as below:
She Said: “When you want to know your strength and weaknesses, you must ask all your friends”.
I actually regurgitated in my mouth as I heard this that I had to go back to listen to this a few more times. I am not sure what is worst, the fact that she said it or the fact that this very popular platform actually published it on their Instagram and other platforms.
What happens when your friends have their own traumas, their own challenges how they going to be able to offer you a healthy opinion?
They will project their traumas through their opinion of you.
Rule one of Life coaching:
To find your worth, you have to enter the self for answers. There is a process for this and it’s not an overnight process, it takes time though the results are worthy.

What motivated you to establish a branch office of Dubai Life Coach in Doha | Qatar?
Thank you for your interest in what motivated me to open a branch of Dubai Life Coach in Qatar called DOHA LIFE COACH LLC considering we have had a substantial amount of requests from other GCC countries.
We are not a liberty to disclose who invited us though we are grateful that there are beautiful Qatari souls who have observed my team and I over a period of time. Alhamdulilah we have been coaching a substantial amount of Qatari Nationals as well as advised on a few real estate developers and real estate agencies here in Qatar who reached out for assistance.
What we are introducing to Qatar certainly is 17 years of uncompromising quality, integrity and experience to further solidify the success of the country. Unlike many other starter coaches, we have coached in excess of 20 000 beautiful souls in Dubai over the years of various nationalities, religions, faiths and beliefs and Alhamdulillah we have achieved 100% at every level.
What further motivated us to expand into Qatar, is that Life Coaching industry is relatively fresh and we believe we can offer the industry a substantial amount of guidance, advice and further train and develop those who wish to enter into coaching the proper path forward with the highest integrity, standard and quality.

(a table of results from elsewhere)
'''
One bond to hydrogen stretched or pressed, calculated positions (Å) and forces (eV/Å, ±0.009). Atoms in the order of the SMILES, hydrogens last

molecule       bond    relaxed length (Å)  length (Å)  force on H, away from its neighbour (eV/Å)  energy above the relaxed shape (eV)
CO/C(C)=N/CSC  C6–H15  1.09                1.31        -3.77                                       0.51
OC/C=C\Cl      O1–H6   0.96                1.06        -3.53                                       0.19

## CO/C(C)=N/CSC

19
positions, forces
C -1.45 -0.29 2.25 -0.03 0.01 0.03
O -1.87 0.43 1.09 0.05 -0.01 -0.01
C -1.14 0.20 -0.02 -0.13 0.13 0.02
C -1.65 1.01 -1.18 -0.04 0.00 0.03
N -0.17 -0.61 0.00 0.10 -0.08 -0.36
C 0.57 -0.81 -1.22 -1.92 0.23 -2.49
S 1.88 0.42 -1.48 -0.12 0.01 -0.13
C 2.89 0.04 -0.05 0.00 -0.02 0.01
H -2.14 0.02 3.04 0.02 -0.01 -0.03
H -1.52 -1.36 2.08 0.00 0.00 0.00
H -0.43 -0.03 2.51 0.01 0.00 0.01
H -2.05 0.35 -1.95 0.01 0.00 0.00
H -0.83 1.58 -1.61 0.00 0.00 -0.01
H -2.43 1.68 -0.85 0.01 -0.01 0.02
H -0.17 -0.75 -2.30 2.20 -0.23 3.06
H 1.04 -1.79 -1.19 -0.14 0.00 -0.17
H 3.75 0.71 -0.07 -0.02 0.00 -0.01
H 3.25 -0.99 -0.10 0.00 -0.01 0.01
H 2.33 0.19 0.87 0.00 0.00 0.02

## OC/C=C\Cl

10
positions, forces
O 0.47 -1.65 -1.03 -1.40 1.54 -2.74
C 0.75 -0.69 -0.02 -0.05 0.12 -0.09
C -0.51 -0.03 0.46 0.02 0.03 0.03
C -0.78 1.27 0.44 0.02 -0.03 -0.01
Cl 0.30 2.48 -0.15 0.00 0.01 0.00
H 0.04 -1.14 -1.85 1.43 -1.62 2.79
H 1.46 0.06 -0.37 0.00 0.00 0.02
H 1.21 -1.24 0.79 0.01 -0.04 0.01
H -1.28 -0.69 0.85 -0.01 -0.01 0.00
H -1.71 1.68 0.80 -0.02 0.01 0.00

* * *

Heats of reaction, computed (isolated molecules, 298.15 K, from a machine-learned potential, ±0.03 eV)

{"reaction": "O=C(NCO)c1cccc([N+](=O)[O-])c1 = O=CNC(=O)c1cccc([N+](=O)[O-])c1 + hydrogen ([H][H])", "reaction_enthalpy_ev": 0.534, "gibbs_energy_of_reaction_ev": 0.153, "log10_k": -2.6}

* * *

Conformers (calculated, gas phase, atoms numbered as in the SMILES, hydrogens last, ±0.004 eV)

CC[C@@H]1[C@H](/C(=N/O)OCCB(O)O)[C@@H](Br)C[C@@H]1C(N)=O

conformer: shape | relative energy (eV)
1: C1-C2-C3-C4 -164°; C3-C4-C5-N6 99°; C5-N6-O7-H28 178°; C4-C5-O8-C9 -168°; C5-O8-C9-C10 -102°; hydrogen bond O12-H···O20 2.11 Å; hydrogen bond O13-H···O20 2.20 Å | 0.000
2: C1-C2-C3-C4 -163°; C3-C4-C5-N6 110°; C5-N6-O7-H28 -179°; C4-C5-O8-C9 143°; C5-O8-C9-C10 -156° | 0.180
3: C1-C2-C3-C4 66°; C3-C4-C5-N6 -114°; C5-N6-O7-H28 178°; C4-C5-O8-C9 29°; C5-O8-C9-C10 108° | 0.193
4: C1-C2-C3-C4 57°; C3-C4-C5-N6 -118°; C5-N6-O7-H28 177°; C4-C5-O8-C9 -144°; C5-O8-C9-C10 151° | 0.242

CC[C@@H]1[C@H](/C(=N\O)OCCB(O)O)[C@@H](Br)C[C@@H]1C(N)=O

1: C1-C2-C3-C4 -54°; C3-C4-C5-N6 141°; C5-N6-O7-H28 -179°; C4-C5-O8-C9 178°; C5-O8-C9-C10 83°; hydrogen bond O13-H···O20 1.87 Å | 0.000
2: C1-C2-C3-C4 -175°; C3-C4-C5-N6 93°; C5-N6-O7-H28 176°; C4-C5-O8-C9 178°; C5-O8-C9-C10 -180° | 0.082
3: C1-C2-C3-C4 -157°; C3-C4-C5-N6 76°; C5-N6-O7-H28 176°; C4-C5-O8-C9 176°; C5-O8-C9-C10 -176° | 0.104
4: C1-C2-C3-C4 -176°; C3-C4-C5-N6 82°; C5-N6-O7-H28 162°; C4-C5-O8-C9 -170°; C5-O8-C9-C10 77° | 0.141
5: C1-C2-C3-C4 -166°; C3-C4-C5-N6 76°; C5-N6-O7-H28 177°; C4-C5-O8-C9 179°; C5-O8-C9-C10 178° | 0.201
'''

What changes would you like to see and or implement with your presence in Qatar?
Thank you for your interest in our objectives moving forward here in Qatar.
We believe that of the most important changes are to start at streamlining the quality of life coaches available in Qatar. This would assist any person who requires a life coach, the comfort of selecting a coach that has been approved by an independent establishment. We aim to ensure that the life coach industry standards are improved, quality of coaches are enhanced and to assist Qatar government to streamline a process for the above to successfully be implemented.
We have seen life coaches who are also nail technicians, mechanical engineers, fitness instructors and we can go on and on all day on this particular topic. You don’t find a Heart Surgeon who also does pedicures. Specialization and managing the quality the Qatar demands of everyone who visits or lives here is imperative and we are all able and willing to contribute to the path of perfection.
As for Corporate wellness, we have not seen any coaching structures with successful programs that would allow international brands to feel comfortable enough to engage with them. What we have seen is an error in selecting a ‘Coach’ to do staff motivation presentations where the tone of the speaker is monotone. Coaches have to learn to be honest and only accept requests based on their authentic ability. Going into a motivational workshop and people are yawning on the videos, looking at their mobiles are all contributing factors that does not enhance our industry.
On a more serious note, punctuality and returning calls seems to be a taboo topic that nobody is addressing the elephant in the room. There are zero awareness programs and or development programs for coaches and or Managers, Directors and or HR Managers to important contributing factors like this.
Recently at one of the top hotel brands we encouraged by the staff to do event at their venue and on the last minute we will to change to this particular venue. At the meeting the Marketing Staff member took my card and said she’ll email the approval in a few minutes. Two hours 13 minutes later, we were still waiting only to discover she had gone home while entire production team, make-up artists etc were waiting till way after 10pm.
Being in Dubai for 17 years certainly does spoil a person that you are assured of the highest levels of services and standards from hotels, restaurants etc so yes, we are certainly open to meet with restaurants, cafes and especially hotels to increase the quality of their levels of services. The competition in these industries are extremely strong in Dubai so one could say their hand is forced to deliver the highest quality of consistent services though that is no excuse for any hotel worldwide to not follow this.
How to tell when someone needs a life coach?
Thank you for your one of the most important questions of this interview on understanding when a life coach is required.
Based on my informed opinion and substantial experience as the Top Dubai Life Coach, when the capacity of an individual to take informed decisions are reducing over a period of time, they are less like able to sustain their inner peace and loving themselves. When your coping mechanisms have failed, you can’t choose a meal off a menu, you can’t even choose which movie to watch let alone be able to do clothing shopping at the malls on your own.
Further to this, when you are not sleeping well because your head is in a constant state of overthinking, over analysing and over assessing, you are creating anxiety, tension and stress in your life. In addiction also when you are constantly searching for others to agree with you, searching for approvals, acceptance, validations and others meet your needy requirements.
How to select a Life Coach?
Thank you for your expressed concern at requirements for selecting a life coach.
When selecting a life coach, it’s easier today than a few years ago. All you have to do is read the social media, website of the coaches that you are considering. About 90% of coaches copy and paste content from other Platforms onto theirs and write their name as though they created this. Yes this is plagiarism and I have actually discovered a substantial amount of coaches in Dubai and now Qatar doing the same.
Another red flag are these coaches creating videos with a thousands of pop ups of notes in different colours all over the screen. Life coaching is a serious industry that details the well-being of beautiful souls and individuals are treating life coaching like a marketing game. More red flags are coaches who are exposing their bodies either in gym, beach and or while buying new clothes. I am not sure who and where these individuals’ found information that approves this kind of behavior. When someone is going through difficulty, they don’t want know about your dog, cat, your holidays, your beautiful cars, your Gucci bags, your dinners etc.
Further you find a substantial amount of coaches lack authenticity at their journey so before selecting a coach, have a look at their websites, YouTube, Instagram, Facebook and in general, Google their names and see what pops up.
What would be the highlight of your career as a Life Coach thus far be?
Thank you for your interest in my highest point of success.
I can comfortably say that there is no one particularly moment though a collective of continued moments. Every single person whom I have coached and they turn their lives around, these are highlights for me. Every single moment when I assist another healing their traumas and see how well they do at life thereafter, that’s more highlights.
And when I work with couples and they find their own higher self in the process regardless of whether they remain together or not, those are highlights too
When I receive calls at 3am in the morning and on the other side of the call is someone who is ready to take their life and called me (Alhamdulilah by GODS will) and we manage to recreate their journey. There are way too many of these to even count and yes these are highlights too.
I am approached in public by individuals saying they were referred by a friend and they having been waiting patiently to meet me in person so they can work with me, those are highlights too.
And another beautiful highlight is the amount of calls I get daily with the following words:
‘Coach good morning..how are you?
Me: I’m Phhhhheeenomenaaaal!!(with my high energy voice)
Them: ‘ Ok thank you, just wanted to hear your voice now I can go to work”
From a Corporate perspective when CEOs of Top Real Estate Agencies in Dubai as well as Chairmen of large groups of companies turn to me for my opinion on removing a Director from the Board, retrenching HR Managers and or asking for strategic guidance on decision to opening additional offices or investing abroad, those are extreme highlights as well.
Walking into Nike store in Dubai Mall and searching for staff to assist me and finding 14 of them at the checkout counter listening to one of my Motivational Videos on Instagram, another highlight that brought tears to my eyes and soul.
Recently at Qatar City Scape Property exhibition on a few occasions while introducing myself to Qatar Government officials and even Sales Managers of Qatar Real Estate companies and before I can mention my name, they tell me who I am. (Alhamdulillah)
These are precious to me as well.
So my highlights are all the above and so much more with the 20 000 plus souls I have been blessed to cross paths with.
Upcoming events | seminars in Doha – Qatar
1. Dubai Real Estate Masters Program
2. How to become a Life Coach
3. Dubai Life Coach Training Academy – Life Coaching Masters Programs
4. How to manage Tension & stress
For more information on the above seminars, please email hayley@dubailifecoach.com
And finally Coach Lee, how do you manage to maintain that high energy and share a typical day for you please?
Thank you for your interest in the management of my energy
My day normally starts at waking at 04:00am of which the first thing is a cold shower. I follow this with my Fajr prayer and immediately after, take my Gratitude Journal and journalize ten of blessings. By doing this, you setting your intentions for a day filled with joy.
Thereafter, I normally cycle for about 45 minutes to return to another cold shower. I take my diary write 3-5 important tasks for the day. Breakfast normally is freshly squeezed carrot and ginger juice and then I attack my day with the highest level of gratitude and enthusiasm for my life.
I have one important motivating factor that keeps my energies optimal and that is my belief that my life and blessings are gifts from ALLAH (GOD) Alhamdulillah and how I live my life is a token of my gratitude to ALLAH. (GOD)
We thank you for taking the time to explore Dubai Life Coach Lee Levy journey through LLQ Lifestyle Magazine.
For your reference, you may contact Coach Lee as below:
Dubai Life Coach Lee Levy: +974 6688 5282
Email: lee@dubailifecoach.com
Instagram: @dubailifecoach_